Material:
+++
**Calculated bond dissociation enthalpies of CCC1COC(S)C1 (gas phase, 298.15 K, ±1.9 kJ/mol)**

bond: radicals formed; bond dissociation enthalpy (kJ/mol)
- C-H: [CH2]CC1COC(S)C1 + [H]; 424.9
- C-H: C[CH]C1COC(S)C1 + [H]; 413.4
- C-H: CCC1[CH]C(S)OC1 + [H]; 408.3
- C-H: CC[C]1COC(S)C1 + [H]; 404.1
- C-H: CCC1[CH]OC(S)C1 + [H]; 396.0
- C-H: CCC1CO[C](S)C1 + [H]; 384.7
- C-C: [CH3] + [CH2]C1COC(S)C1; 373.9
- S-H: CCC1COC([S])C1 + [H]; 367.2
- C-C: [CH2]C + SC1C[CH]CO1; 363.4
- C-S: CCC1C[CH]OC1 + [SH]; 298.3


Reaction enthalpies from bond strengths (computed, isolated molecules, 298.15 K, bond dissociation enthalpies in kcal/mol, ±0.6 kcal/mol)

CC(=O)N1CCN(C(C)(C)C)CC1 + ammonia (N) → CC(C)(C)N1CCN(N)CC1 + acetaldehyde (CC=O): ΔH 45.1 kcal/mol
  broken: N-C in CC(=O)N1CCN(C(C)(C)C)CC1 91.4, N-H in ammonia (N) 107.2
  formed: N-N in CC(C)(C)N1CCN(N)CC1 64.4, C-H in acetaldehyde (CC=O) 89.1

CC(=O)N1CCN(Cc2ccccc2)CC1 + water (O) → CC(=O)N1CCN(CO)CC1 + benzene (c1ccccc1): ΔH 11.2 kcal/mol
  broken: C-C in CC(=O)N1CCN(Cc2ccccc2)CC1 96.9, O-H in water (O) 118.6
  formed: C-O in CC(=O)N1CCN(CO)CC1 91.7, C-H in benzene (c1ccccc1) 112.6


## Conformers (computed, gas phase, atoms numbered as in the SMILES, hydrogens last, ±0.1 kcal/mol)

### CN[C@@]1(Cl)CCC[C@@H]1[C@H](N[C@@H]1CC[C@H]1OC)B(O)OC(C)C

conformer: shape | ΔE (kcal/mol)
1: C1-N2-C3-Cl4 63°; C7-C8-C9-N10 -59°; C8-C9-N10-C11 162°; C9-N10-C11-C12 -78°; C13-C14-O15-C16 -74° | 0.00
2: C1-N2-C3-Cl4 -61°; C7-C8-C9-N10 -56°; C8-C9-N10-C11 164°; C9-N10-C11-C12 -61°; C13-C14-O15-C16 -73° | 1.72
3: C1-N2-C3-Cl4 -75°; C7-C8-C9-N10 58°; C8-C9-N10-C11 172°; C9-N10-C11-C12 -70°; C13-C14-O15-C16 173° | 2.35
4: C1-N2-C3-Cl4 80°; C7-C8-C9-N10 -78°; C8-C9-N10-C11 -172°; C9-N10-C11-C12 -68°; C13-C14-O15-C16 176° | 5.03

### C[Si](C)(C)Cc1c(F)nnc(Cl)c1B(O)OB(O)O

1: C1-Si2-C5-C6 -174°; Si2-C5-C6-C7 87°; C11-C13-B14-O15 125°; C13-B14-O15-H31 179°; C13-B14-O16-B17 -179°; hydrogen bond O15-H···O19 1.96 Å | 0.00
2: C1-Si2-C5-C6 -100°; Si2-C5-C6-C7 79°; C11-C13-B14-O15 -100°; C13-B14-O15-H31 -180°; C13-B14-O16-B17 -5° | 3.19
3: C1-Si2-C5-C6 -158°; Si2-C5-C6-C7 -78°; C11-C13-B14-O15 94°; C13-B14-O15-H31 -178°; C13-B14-O16-B17 1° | 4.64
4: C1-Si2-C5-C6 -18°; Si2-C5-C6-C7 -79°; C11-C13-B14-O15 -69°; C13-B14-O15-H31 179°; C13-B14-O16-B17 -179°; hydrogen bond O15-H···O19 2.00 Å | 5.48
5: C1-Si2-C5-C6 64°; Si2-C5-C6-C7 80°; C11-C13-B14-O15 101°; C13-B14-O15-H31 -4°; C13-B14-O16-B17 12° | 7.54

### CC(C)c1cc(C#N)nc(C=O)c1

1: C1-C2-C4-C5 -118°; N9-C10-C11-O12 180° | 0.00
2: C1-C2-C4-C5 62°; N9-C10-C11-O12 180° | 0.04
3: C1-C2-C4-C5 -118°; N9-C10-C11-O12 0° | 4.78

### N#CC/C=C/c1cccc(Oc2ccccc2)c1

1: C2-C3-C4-C5 0°; C4-C5-C6-C7 165°; C9-C10-O11-C12 -154°; C10-O11-C12-C13 51° | 0.00
2: C2-C3-C4-C5 0°; C4-C5-C6-C7 -174°; C9-C10-O11-C12 150°; C10-O11-C12-C13 -47° | 0.01
3: C2-C3-C4-C5 -2°; C4-C5-C6-C7 167°; C9-C10-O11-C12 139°; C10-O11-C12-C13 150° | 0.17
4: C2-C3-C4-C5 1°; C4-C5-C6-C7 -165°; C9-C10-O11-C12 -45°; C10-O11-C12-C13 -35° | 0.20
5: C2-C3-C4-C5 0°; C4-C5-C6-C7 -11°; C9-C10-O11-C12 32°; C10-O11-C12-C13 -135° | 0.42

### N#CC/C=C\c1cccc(Oc2ccccc2)c1

1: C2-C3-C4-C5 -104°; C4-C5-C6-C7 -143°; C9-C10-O11-C12 169°; C10-O11-C12-C13 102° | 0.00
2: C2-C3-C4-C5 141°; C4-C5-C6-C7 -142°; C9-C10-O11-C12 152°; C10-O11-C12-C13 130° | 0.33
3: C2-C3-C4-C5 103°; C4-C5-C6-C7 -44°; C9-C10-O11-C12 42°; C10-O11-C12-C13 -146° | 0.93
4: C2-C3-C4-C5 -141°; C4-C5-C6-C7 140°; C9-C10-O11-C12 150°; C10-O11-C12-C13 -47° | 1.16
+++

Request:
Starting at the line with "C-H: CCC1CO[C](S)C1", write out the rest of the lines above.

Reply:
- C-H: CCC1CO[C](S)C1 + [H]; 384.7
- C-C: [CH3] + [CH2]C1COC(S)C1; 373.9
- S-H: CCC1COC([S])C1 + [H]; 367.2
- C-C: [CH2]C + SC1C[CH]CO1; 363.4
- C-S: CCC1C[CH]OC1 + [SH]; 298.3


Reaction enthalpies from bond strengths (computed, isolated molecules, 298.15 K, bond dissociation enthalpies in kcal/mol, ±0.6 kcal/mol)

CC(=O)N1CCN(C(C)(C)C)CC1 + ammonia (N) → CC(C)(C)N1CCN(N)CC1 + acetaldehyde (CC=O): ΔH 45.1 kcal/mol
  broken: N-C in CC(=O)N1CCN(C(C)(C)C)CC1 91.4, N-H in ammonia (N) 107.2
  formed: N-N in CC(C)(C)N1CCN(N)CC1 64.4, C-H in acetaldehyde (CC=O) 89.1

CC(=O)N1CCN(Cc2ccccc2)CC1 + water (O) → CC(=O)N1CCN(CO)CC1 + benzene (c1ccccc1): ΔH 11.2 kcal/mol
  broken: C-C in CC(=O)N1CCN(Cc2ccccc2)CC1 96.9, O-H in water (O) 118.6
  formed: C-O in CC(=O)N1CCN(CO)CC1 91.7, C-H in benzene (c1ccccc1) 112.6


## Conformers (computed, gas phase, atoms numbered as in the SMILES, hydrogens last, ±0.1 kcal/mol)

### CN[C@@]1(Cl)CCC[C@@H]1[C@H](N[C@@H]1CC[C@H]1OC)B(O)OC(C)C

conformer: shape | ΔE (kcal/mol)
1: C1-N2-C3-Cl4 63°; C7-C8-C9-N10 -59°; C8-C9-N10-C11 162°; C9-N10-C11-C12 -78°; C13-C14-O15-C16 -74° | 0.00
2: C1-N2-C3-Cl4 -61°; C7-C8-C9-N10 -56°; C8-C9-N10-C11 164°; C9-N10-C11-C12 -61°; C13-C14-O15-C16 -73° | 1.72
3: C1-N2-C3-Cl4 -75°; C7-C8-C9-N10 58°; C8-C9-N10-C11 172°; C9-N10-C11-C12 -70°; C13-C14-O15-C16 173° | 2.35
4: C1-N2-C3-Cl4 80°; C7-C8-C9-N10 -78°; C8-C9-N10-C11 -172°; C9-N10-C11-C12 -68°; C13-C14-O15-C16 176° | 5.03

### C[Si](C)(C)Cc1c(F)nnc(Cl)c1B(O)OB(O)O

1: C1-Si2-C5-C6 -174°; Si2-C5-C6-C7 87°; C11-C13-B14-O15 125°; C13-B14-O15-H31 179°; C13-B14-O16-B17 -179°; hydrogen bond O15-H···O19 1.96 Å | 0.00
2: C1-Si2-C5-C6 -100°; Si2-C5-C6-C7 79°; C11-C13-B14-O15 -100°; C13-B14-O15-H31 -180°; C13-B14-O16-B17 -5° | 3.19
3: C1-Si2-C5-C6 -158°; Si2-C5-C6-C7 -78°; C11-C13-B14-O15 94°; C13-B14-O15-H31 -178°; C13-B14-O16-B17 1° | 4.64
4: C1-Si2-C5-C6 -18°; Si2-C5-C6-C7 -79°; C11-C13-B14-O15 -69°; C13-B14-O15-H31 179°; C13-B14-O16-B17 -179°; hydrogen bond O15-H···O19 2.00 Å | 5.48
5: C1-Si2-C5-C6 64°; Si2-C5-C6-C7 80°; C11-C13-B14-O15 101°; C13-B14-O15-H31 -4°; C13-B14-O16-B17 12° | 7.54

### CC(C)c1cc(C#N)nc(C=O)c1

1: C1-C2-C4-C5 -118°; N9-C10-C11-O12 180° | 0.00
2: C1-C2-C4-C5 62°; N9-C10-C11-O12 180° | 0.04
3: C1-C2-C4-C5 -118°; N9-C10-C11-O12 0° | 4.78

### N#CC/C=C/c1cccc(Oc2ccccc2)c1

1: C2-C3-C4-C5 0°; C4-C5-C6-C7 165°; C9-C10-O11-C12 -154°; C10-O11-C12-C13 51° | 0.00
2: C2-C3-C4-C5 0°; C4-C5-C6-C7 -174°; C9-C10-O11-C12 150°; C10-O11-C12-C13 -47° | 0.01
3: C2-C3-C4-C5 -2°; C4-C5-C6-C7 167°; C9-C10-O11-C12 139°; C10-O11-C12-C13 150° | 0.17
4: C2-C3-C4-C5 1°; C4-C5-C6-C7 -165°; C9-C10-O11-C12 -45°; C10-O11-C12-C13 -35° | 0.20
5: C2-C3-C4-C5 0°; C4-C5-C6-C7 -11°; C9-C10-O11-C12 32°; C10-O11-C12-C13 -135° | 0.42

### N#CC/C=C\c1cccc(Oc2ccccc2)c1

1: C2-C3-C4-C5 -104°; C4-C5-C6-C7 -143°; C9-C10-O11-C12 169°; C10-O11-C12-C13 102° | 0.00
2: C2-C3-C4-C5 141°; C4-C5-C6-C7 -142°; C9-C10-O11-C12 152°; C10-O11-C12-C13 130° | 0.33
3: C2-C3-C4-C5 103°; C4-C5-C6-C7 -44°; C9-C10-O11-C12 42°; C10-O11-C12-C13 -146° | 0.93
4: C2-C3-C4-C5 -141°; C4-C5-C6-C7 140°; C9-C10-O11-C12 150°; C10-O11-C12-C13 -47° | 1.16

Well, that is a loaded question. isn't it?? It means so much!! I could write this blog for twenty years and not hit it all....
But lets start with what it does not mean....it does not mean you will never be hurt again. It dont mean your already strugling relationship will fix itself. It dont mean you will have a surplus of money or food. It does not mean you will not struggle. Being a christian DOES NOT MAKE YOUR LIFE PERFECT!!
It DOES mean you dont have to go through it alone....God is there. Jesus holds your hand....and when you need to talk he is there....he even answers, and its not audible...(well not always, like in the church on Sunday I very literally heard a voice. but im not crazy. not like that anyway lol.... but i think that is a very rare thing, but i think everyone has the potential to have that experience...) He will send a sign but you must be watching for it or you will miss it!! Sometimes he bombards you and hits you over the head with the answer....especially if you fight it which i am notorious for!! It means you feel comforted by the feeling of the presence of God and Jesus...
I keep doing that...God and Jesus...i look at God as a family name, like Smith, God is dad, then there is The Holy Spirit who is kinda like mom then the son, Jesus. They are all God, but they are all different too. I dont know if this is the right way to think of it....i have a hard time with them being one and done, they are clearly separate individuals but the bible also clearly says they are the same also....I think I really need to research this and figure it out. I do not want to get too set in something that is wrong. Ok. give me some time to study it and dont forget i have a life too....so a week maybe and i will post about this topic and what i learn about it.....
ok see my mind wanders so bad....I get sidetracked so easily. I hope i can hold someones attention....So back to where we were....
And you do FEEL the presence of God. well. I do. I feel it in my sole! Being a Christian means the way you look at things changes. like, your car wont start and you are LATE to work and you have a meeting with the boss....and you are going to be fired if you cant start your car.....Well of course even Christians are going to get mad and frustrated, hit the steering wheel and probably utter some unchristian like words very loudly....but you take a deep breath and clam down. and you say " thank you god for teaching me patience and for knowing that i shouldnt leave right now. I dont know what you are protecting me from but thank you for not letting me get in that wreck or for protecting me from a mean coworker or for making me available help someone you are going to put in my path because of this, thank you for using me so wonderfully in your great plan!" Ok so that takes practice for most people. I took to it real quick. I was such a "Negative Nancy" and always rushing everywhere...it was very nice to have permission to relax. God has it under control. You wont change anything by being negative and mean and feeling bad...why not TRY to live a more positive life, i gave it a whirl and i love it!! It is wonderful to KNOW that even though my little world feels like its crumbling, everything is fine, it WILL be ok, that is not a free pass either!! nope!! a christian still has to do what he or she has to do. you want to eat. have a place to live? you have to work, your car broke down? you have to call a machanic! your toilet overflowing? you have to clean it up and fix it or call a plumber, its not going to do itself! but if you put in the effort...the HONEST effort, god will see it through....maybe not how you want, in fact i can almost promise it wont be how you want. there will be road blocks you will have to jump through hoops. but God has it under control. dont give up and He wont either!! Its ok to not stress aobut it its ok to not get angry. its ok to get angry also....but you dont have to....i was so angry all the time and i still dont know why...God took that almost imediatly from me...that was HUGE..and its why i KNOW without a doubt that God can fix my angisity...he will make it to where i can be around people....it may be slow going but let me tell you, Sunday, i didnt end up in the hospital or in a dark room in the corner for hours...which would have happended even a week ago....so its going faster that i ever though!!
ok. this is all for now. i am already thinking of another post. i may do it today but it may wait till tomorrow...
if you keep reading this blog you will get more used to my wandering mind....i would apoligize but im not sorry, its me and i thikn i like the me i am becoming....
I love your wandering mind, because mine goes the same. Very good advice here!